What is the Order of Junior American Mechanics?
This display relates to one of the most unusual and misinterpreted fraternal groups ever to exist. The Junior Order of United American Mechanics (often abbreviated as JROoUAM or JROUAM) still exists today, but in a very small capacity. The history of the group is rather spotty, leading to even more interesting research for the keen fraternalist.
Mr. Paul Bessel, a renowned author on fraternal subjects, offers the following description on his website:
-- numbers from a calculation --
/*
# Computed vibrations (isolated molecules, harmonic)

## COCC[C@H](F)S(C)(=O)=O, C5H11FO3S

Vibrational wavenumbers, cm⁻¹: 42, 56, 81, 107, 148, 184, 216, 218, 244, 267, 313, 327, 375, 458, 508, 532, 560, 754, 782, 842, 934, 972, 983, 1005, 1053, 1125, 1133, 1173, 1186, 1193, 1212, 1255, 1262, 1308, 1351, 1363, 1385, 1410, 1424, 1459, 1465, 1474, 1483, 1501, 1513, 1532, 2996, 3002, 3035, 3058, 3065, 3070, 3106, 3128, 3145, 3170, 3185
Zero-point energy: 106.0 kcal/mol
Entropy at 298.15 K (vibrations below 60 cm^-1 counted as 60): 452.2 J/(mol K)
Rotational constants (GHz): 2.400, 0.573, 0.558

## COCC[C@H](F)SC, C5H11FOS

Vibrational wavenumbers, cm⁻¹: 49, 65, 82, 114, 151, 172, 222, 248, 294, 314, 402, 471, 541, 740, 769, 852, 922, 971, 982, 986, 1049, 1116, 1126, 1174, 1189, 1210, 1259, 1261, 1312, 1354, 1367, 1406, 1425, 1469, 1477, 1482, 1494, 1500, 1513, 1531, 2993, 2999, 3035, 3052, 3054, 3062, 3094, 3118, 3143, 3144, 3156
Zero-point energy: 99.9 kcal/mol
Entropy at 298.15 K (vibrations below 60 cm^-1 counted as 60): 424.5 J/(mol K)
Rotational constants (GHz): 3.745, 0.733, 0.713

## COCC[C@H](F)c1ccc(OC)cc1, C11H15FO2

Vibrational wavenumbers, cm⁻¹: 29, 33, 67, 94, 108, 125, 164, 179, 234, 245, 268, 297, 309, 339, 409, 420, 450, 477, 551, 580, 593, 646, 719, 744, 819, 826, 848, 878, 920, 951, 982, 1030, 1045, 1047, 1082, 1097, 1112, 1130, 1171, 1183, 1186, 1194, 1209, 1214, 1247, 1253, 1283, 1287, 1326, 1337, 1345, 1393, 1404, 1428, 1458, 1480, 1482, 1482, 1500, 1506, 1512, 1518, 1529, 1557, 1632, 1666, 2986, 2995, 3021, 3023, 3049, 3052, 3089, 3092, 3111, 3139, 3159, 3176, 3188, 3208, 3220
Zero-point energy: 153.2 kcal/mol
Entropy at 298.15 K (vibrations below 60 cm^-1 counted as 60): 498.1 J/(mol K)
Rotational constants (GHz): 1.017, 0.390, 0.310

## COc1ccc([C@H](C)F)cc1, C9H11FO

Vibrational wavenumbers, cm⁻¹: 32, 74, 116, 165, 216, 246, 256, 276, 336, 415, 427, 452, 492, 556, 590, 647, 729, 744, 824, 830, 849, 912, 947, 982, 1025, 1031, 1083, 1105, 1120, 1145, 1183, 1194, 1214, 1249, 1285, 1328, 1340, 1361, 1395, 1413, 1457, 1480, 1492, 1501, 1507, 1518, 1558, 1633, 1667, 3022, 3047, 3062, 3090, 3133, 3136, 3159, 3172, 3187, 3207, 3220
Zero-point energy: 114.1 kcal/mol
Entropy at 298.15 K (vibrations below 60 cm^-1 counted as 60): 420.7 J/(mol K)
Rotational constants (GHz): 3.231, 0.533, 0.501

## COc1ccc([C@H](F)CC(C)=O)cc1, C11H13FO2

Vibrational wavenumbers, cm⁻¹: 26, 30, 56, 86, 121, 145, 157, 170, 226, 249, 276, 320, 346, 419, 421, 455, 478, 497, 555, 583, 608, 646, 725, 745, 822, 829, 845, 848, 905, 956, 966, 981, 1029, 1031, 1064, 1083, 1106, 1130, 1183, 1191, 1197, 1210, 1214, 1247, 1287, 1321, 1330, 1339, 1385, 1401, 1410, 1458, 1463, 1473, 1480, 1486, 1507, 1518, 1558, 1632, 1667, 1773, 3023, 3035, 3042, 3086, 3091, 3108, 3112, 3159, 3165, 3189, 3191, 3208, 3222
Zero-point energy: 137.7 kcal/mol
Entropy at 298.15 K (vibrations below 60 cm^-1 counted as 60): 493.5 J/(mol K)
Rotational constants (GHz): 1.146, 0.375, 0.325

-----

**Conformers (computed, isolated molecules, atoms numbered as in the SMILES, hydrogens last, ±0.4 kJ/mol)**

CC(C)N1CC[C@H](P(C)C)[C@@H](C(=O)O)C1

conformer,shape,energy above the lowest (kJ/mol)
1,C1-C2-N4-C5 56°; C6-C7-P8-C9 68°; C7-C11-C12-O13 -8°; C11-C12-O14-H35 179°; C2 on N4 equatorial; P8 on C7 axial; C12 on C11 axial,0.00
2,C1-C2-N4-C5 -56°; C6-C7-P8-C9 65°; C7-C11-C12-O13 52°; C11-C12-O14-H35 -177°; C2 on N4 equatorial; P8 on C7 equatorial; C12 on C11 equatorial,0.75
*/
“The United American Mechanics was founded in Philadelphia in 1845 under the name Union of Workers. It began as a nativist workingmen’s organization to fight against labor pressure from increasing immigration populations, specifically the Irish, Germans, and Roman Catholics. In 1853 a junior branch of the organization was founded. The Junior Order American Mechanics (J.O.U.A.M.) became an independent society in 1885. Its members were white males, between the ages of 16 and 50, of good moral character, believers in the existence of a Supreme Being, in favor of separation of church and state, and supporters of free education through the Public School System.
At the height of its popularity, the Junior Order had 200,000 members, dwarfing the high of 40,000 members for its former parent organization. The word “Junior” in the organization’s name had no reference to the age of its members after 1885 and similarly, the word “Mechanic” had no relevance to the members’ occupations. The Junior Order defined its objectives as promoting the interests of Americans by shielding them from the economically depressing effects of foreign competition, establishing a Sick and Funeral Fund and working to maintain the Public School System.
The J.O.U.A.M. had initiation and obligation procedures which, like other fraternal groups, were religiously oriented. Membership eligibility requirements changed over the years to include Jews, blacks, Roman Catholics, and women. The Junior Order’s mission evolved into one of developing a legal reserve for life insurance benefits. This was due in part to the declining membership in the early twentieth century. Membership was divided into two categories: social members and those enrolled in the insurance program. By 1965 insurance memberships had dropped to 35,172 with 15,000, social members, and by 1979 the group boasted only 8,500 social members and about half as many insurance members.”

This piece is highly unusual. Until it was obtained by the Museum, there was no record of the Junior American Mechanics wearing fezzes. Based upon the construction and design, we believe it to be from the 1950’s. It reads “Warren G. Harding No. 372.” It is believed that Warren G. Harding Lodge met somewhere in Pennsylvania as that state still has a large number of active Mechanics groups and the item was purchased from there. One will immediately notice a more than passing similarity to the traditional Masonic symbol of a square and compass. However, the Mechanics inset an arm and hammer in place of the traditional Masonic “G”, making this symbol all their own.

This piece is markedly earlier than the other Junior American Mechanics fez that we have. The design is printed on to the fabric rather than being embroidered. The fez it self is constructed from multiples pieces of fabric, with the top portion being a disc sewn to the panel that makes the brim. The tassel is small and flimsier than we usually find. Based on the printing, we believe this piece originates with the Lodge that met in and around Harrisburg, PA. Special thanks to friend of the museum Tim S. for snagging this piece at an antique store!